List of Reading Strategies Taught in Kindergarten
26 SEP 2017

Kindergarten marks the beginning of your child's first formal year of reading instruction. If he already knows letter names and a few sounds, he will have an advantage because these are foundational reading skills. Kindergarten teachers build on these abilities and then progress to comprehension strategies. By the end of the school year, your child should be able to read grade-level books with fluency and understanding.
1 Decoding
Before your child can read, she must be able to decode (sound out) words. Kindergarten teachers use phonics instruction to introduce letters, one by one, along with their corresponding sounds. The goal is for children to have phonemic awareness – the knowledge that each letter represents an individual sound. Once children understand this principle, teachers will practice decoding with CVC (consonant, vowel, consonant) words with them. Your child will begin reading simple books that contain many of these words.
Vocabulary Builder
2 Context Clues
Context clues help your child comprehend what he's reading and improve his vocabulary at the same time. Your child's kindergarten teacher will demonstrate how to use this strategy. The teacher will pause at a word as he or she reads and pretend not to be able to decode it. For example, the teacher encounters the word "bird," a complex word for kindergartners because of the "ir" sound in the middle. After pronouncing the first sound in the word ("b"), the teacher points to the picture of birds on the page and then asks the children to say the word. Since most students will know the initial sound ("b"), determining the word becomes easier especially if the book is about birds.
3 Shared Reading
Kindergarten teachers rely on shared reading to help their students improve reading fluency and learn concepts of print – like left-to-right progression of words and sentence structure. Echo reading is a shared reading strategy. For example, the teacher reads a sentence from a book. The students will repeat the sentence while the teacher points to the words. When your child participates in this activity, she will also improve her sight word vocabulary. These are frequently used words that usually cannot be sounded out like "what," "the" and "come."
4 Guided Reading
Guided reading is a strategy teachers use to help their students in small groups. This allows teachers to differentiate instruction to meet individual needs. If your child is an advanced, average or struggling reader, the teacher will use specific techniques in guided reading groups to help him. The teacher will reinforce decoding and comprehension skills using books that are leveled in complexity. This method allows every child to experience success in reading.

[Task]
Give each line further down that contains "C11H16ClFN2O3S".

[Data]
=====
## Calculated geometry and vibrations (gas phase, Å, at the energy minimum)

### C=C(CO)CO/C=C\C(F)F, C7H10F2O2

Vibrational wavenumbers, cm⁻¹: 21, 33, 36, 77, 104, 142, 208, 264, 279, 328, 358, 402, 442, 484, 552, 574, 600, 723, 752, 762, 847, 944, 949, 956, 963, 994, 1052, 1068, 1075, 1122, 1146, 1181, 1200, 1250, 1295, 1326, 1364, 1373, 1384, 1415, 1419, 1458, 1472, 1505, 1512, 1708, 1728, 3010, 3037, 3092, 3117, 3134, 3152, 3162, 3226, 3246, 3835
Zero-point energy: 104.2 kcal/mol
Entropy at 298.15 K (vibrations below 60 cm^-1 counted as 60): 457.8 J/(mol K)
Rotational constants (GHz): 2.952, 0.393, 0.374

21
C=C(CO)CO/C=C\C(F)F
F -2.1413 2.9010 -2.9013
H 0.7986 -1.5770 2.8938
H -1.0244 -0.2253 1.7180
H -0.4486 1.7569 0.9205
C 0.7268 -1.0534 0.8155
H 1.3638 0.0478 -0.8730
C -0.7883 2.4102 -1.0623
C 1.0943 -1.9909 1.9295
F -0.0865 2.2826 -3.2892
O 0.4012 -3.2301 1.8310
C -1.1518 2.0748 -2.4583
H 0.6756 -3.6518 1.0139
H -1.3365 -1.5663 0.6247
C -0.7263 -0.6769 0.7650
H 2.1757 -2.1411 1.9435
H -0.5545 3.4394 -0.8386
O -1.0504 0.1982 -0.3031
C -0.7353 1.4977 -0.0925
H -1.4816 1.0476 -2.5876
H 2.6616 -0.9255 0.0154
C 1.6279 -0.6181 -0.0648

### CSc1cn[nH]c1[C@H](F)O[C@]1(CCO)CO[C@H](Cl)C1, C11H16ClFN2O3S

Vibrational wavenumbers, cm⁻¹: 18, 38, 45, 65, 83, 97, 125, 131, 140, 151, 172, 186, 194, 202, 257, 272, 296, 326, 340, 378, 413, 430, 460, 467, 512, 518, 580, 582, 598, 647, 670, 699, 703, 722, 730, 787, 855, 886, 888, 910, 948, 953, 965, 979, 992, 996, 1003, 1016, 1039, 1090, 1104, 1118, 1121, 1126, 1157, 1168, 1188, 1205, 1237, 1249, 1281, 1305, 1316, 1317, 1332, 1344, 1349, 1354, 1359, 1381, 1400, 1411, 1415, 1437, 1460, 1466, 1476, 1487, 1493, 1513, 1516, 1518, 1606, 3008, 3042, 3052, 3059, 3062, 3071, 3098, 3102, 3128, 3151, 3152, 3155, 3160, 3257, 3672, 3793
Zero-point energy: 174.0 kcal/mol
Entropy at 298.15 K (vibrations below 60 cm^-1 counted as 60): 591.8 J/(mol K)
Rotational constants (GHz): 0.459, 0.231, 0.166

35
CSc1cn[nH]c1[C@H](F)O[C@]1(CCO)CO[C@H](Cl)C1
O -0.9466 -1.1489 2.6419
C -0.1488 -0.0744 2.1425
H -3.8975 1.5624 1.5681
H -2.3600 0.0832 3.3579
C 2.1023 -0.0095 -2.4991
O 0.3234 0.7684 0.0020
C -0.7652 0.2420 0.7814
H -0.5119 -1.5393 -0.4445
H 3.8231 -1.6544 -0.8144
H 0.8852 -0.3986 2.0127
C 3.1447 0.5959 -3.2362
H 2.6658 -2.9092 -0.3134
H -2.2087 -1.1500 -0.1243
N 3.0100 1.9150 -3.2879
H -1.5256 2.1992 1.2008
F -0.4523 2.3836 -1.3929
S 1.8305 -1.7041 -2.1677
H -0.2056 0.7432 2.8535
H -3.4849 -0.1382 1.4569
H 2.3723 -1.2146 0.1282
C 2.7748 -1.8761 -0.6346
H -2.3088 1.3937 -0.1501
O -2.8284 0.8917 3.1307
C -1.1783 -2.0113 1.5729
H 3.9725 0.1148 -3.7285
H -2.0830 -2.5720 1.7757
H 1.5523 3.1051 -2.4939
C 1.3119 1.0516 -2.1002
C 0.0524 1.0866 -1.3051
Cl 0.1287 -3.2599 1.4839
C -1.2063 -1.1573 0.3008
H -0.7110 0.4310 -1.7294
N 1.8886 2.1641 -2.5900
C -3.0975 0.8455 1.7434
C -1.9182 1.2407 0.8588

### CSc1cn[nH]c1[C@H](F)O[C@]1(CCO)CO[C@@H](Cl)C1, C11H16ClFN2O3S
=====

[Answer]
### CSc1cn[nH]c1[C@H](F)O[C@]1(CCO)CO[C@H](Cl)C1, C11H16ClFN2O3S
### CSc1cn[nH]c1[C@H](F)O[C@]1(CCO)CO[C@@H](Cl)C1, C11H16ClFN2O3S